Eyes Wide Open (Page 23)

Eyes Wide Open (The Blackstone Affair #3)(23)
Author: Raine Miller


 Please give me the strength to do this, I prayed. All I could see was the way Ethan’s face looked before I shut the door. What was he thinking right now? He probably wished he’d never heard of me. I felt so ashamed and foolish. It didn’t change how I felt about him, though. I loved him the same as before. I just didn’t know how we would get through something like this and survive as a couple. How could we?

I turned on the faucet and drank about a gallon of water right from the tap, rinsed my mouth and washed my face. I looked like Frankenstein’s bride from the old black-and-white film. My eyes looked frightening, as wide as Elsa Lanchester’s were in that movie. I wanted to pretend this wasn’t happening, but I knew I couldn’t. Those are the thoughts of a child, and I’m not a child! I’m turning twenty-five in two months. How could a person make so many mistakes in twenty-five years?

I reached for a test package and opened it. My hands were shaking as I held the test stick with the key on the side in plain English. Minus sign for not pregnant and a plus sign for “You’re so pregnant, you irresponsible slut.” I felt that sensation again where my body seemed to want to float away. I closed my eyes and breathed, bringing myself to a place where I could go forward, and then I heard Ethan’s methodical voice softly through the door. He was on a call, talking through some of his work business, most likely. I stupidly wanted to laugh at the absurdity of the situation. I was in here taking a pregnancy test and he was on the other side calmly going about his life. How in the hell could he even manage it?

I looked around my prison at the beautiful walls, and that’s when I saw it. A door. I don’t think they ever used it, but that didn’t mean it couldn’t be used. I didn’t think, I just did what I’d wanted to do when Zara had first made her comments to me.

I ran.

The article is interrupted here by calculated results:
<<<
**Computed conformers (isolated molecules, atoms numbered as in the SMILES, hydrogens last, ±0.1 kcal/mol)**

**C#CCCC(=O)O[C@H](C=C)CC(C)=O**

conformer	shape	relative energy (kcal/mol)
1	C2-C3-C4-C5 180°; C3-C4-C5-O6 0°; C4-C5-O7-C8 178°; C5-O7-C8-C9 -158°; O7-C8-C9-C10 -2°	0.00
2	C2-C3-C4-C5 178°; C3-C4-C5-O6 0°; C4-C5-O7-C8 -176°; C5-O7-C8-C9 -94°; O7-C8-C9-C10 -2°	0.09
3	C2-C3-C4-C5 180°; C3-C4-C5-O6 -1°; C4-C5-O7-C8 -175°; C5-O7-C8-C9 -85°; O7-C8-C9-C10 -123°	0.48
4	C2-C3-C4-C5 68°; C3-C4-C5-O6 39°; C4-C5-O7-C8 -180°; C5-O7-C8-C9 -157°; O7-C8-C9-C10 -3°	0.63
5	C2-C3-C4-C5 -66°; C3-C4-C5-O6 -39°; C4-C5-O7-C8 -179°; C5-O7-C8-C9 -154°; O7-C8-C9-C10 -139°	1.02

**C=CCOC(=O)c1cccc(CC)c1**

conformer	shape	relative energy (kcal/mol)
1	C1-C2-C3-O4 123°; C2-C3-O4-C5 177°; C3-O4-C5-O6 0°; O4-C5-C7-C8 -1°; C10-C11-C12-C13 -89°	0.00
2	C1-C2-C3-O4 -124°; C2-C3-O4-C5 -177°; C3-O4-C5-O6 0°; O4-C5-C7-C8 1°; C10-C11-C12-C13 -89°	0.00
3	C1-C2-C3-O4 -123°; C2-C3-O4-C5 -177°; C3-O4-C5-O6 0°; O4-C5-C7-C8 180°; C10-C11-C12-C13 -90°	0.05
4	C1-C2-C3-O4 0°; C2-C3-O4-C5 179°; C3-O4-C5-O6 0°; O4-C5-C7-C8 -2°; C10-C11-C12-C13 -91°	0.08
5	C1-C2-C3-O4 0°; C2-C3-O4-C5 -180°; C3-O4-C5-O6 0°; O4-C5-C7-C8 179°; C10-C11-C12-C13 -90°	0.11
>>>

It felt like hardly any time had passed, but I found myself approaching the rocky shore we’d run along this morning and knew I’d been at it for a good while. The farther I ran, the guiltier I felt for leaving without a word. Ethan would be so hurt. Hurt? He’s going to be f**king angry! There would be hell to pay. I wondered if he even knew I’d taken off yet. I closed my eyes at the thought of him finding me gone and knew I needed to make contact. I remembered something he’d said to me a long time ago. It was when he asked me to pick my safe word. Ethan had told me it was for when I needed some space and that he would respect it. He had kept his promise the other time I used it on him.

Ethan was honest with me. I believed that he would keep his word so I sent him the text, silenced my phone, and kept on running. I don’t know what I hoped to accomplish, but the physical exertion helped me. Adrenaline needed to get burned off somehow, and this was something I could at least control.

I ended up at the end of the pier and right at the Sea Bird Café, where we’d eaten just hours before. How fast things can change in a day.

Ethan had told me, “Remember what I said to you, Brynne.” He’d repeated it several times. He wanted me to know he loved me. That was Ethan, always reassuring me when I got irrational. But this . . . It was just too much to consider, and I didn’t want to face it. I didn’t want to face the truth . . . but I knew I had to. Running around like a fool in a seaside village wasn’t going to help anything.

Pull yourself together, Bennett.

Well, that got me the strength to push inside the café doors. I walked up to the first employee I found and told her I’d eaten breakfast there that morning and thought I might have left my sunglasses in the loo. She waved me through and in I went.

I slipped the test stick out of my pocket and did my thing, very angry at myself for being in a public restroom instead of in the house with Ethan there waiting for me. Supporting me. His final words to me a very firm “Don’t forget.” Assuring in his way that he was there for me. I am so stupid.

I tried to hold in the sobbing I wanted to let out so badly, and didn’t even look at the indicator. I capped it and just shoved it back in my jeans pocket, washed my hands and bailed. I’d never felt so utterly weak and pathetic and lost. Well, yes you have. Seven years ago was much worse.

+++
Proton affinities, calculated (isolated molecules, 298.15 K, ±2 kJ/mol)

CN(C)CC(C)(C)Br:

| ion formed | atom | proton affinity (kJ/mol) |
| --- | --- | --- |
| C[NH+](C)CC(C)(C)Br | N | 960.4 |

CN(C)CC(C)(C)C:

| ion formed | atom | proton affinity (kJ/mol) |
| --- | --- | --- |
| C[NH+](C)CC(C)(C)C | N | 970.5 |

CN(C)CC(C)(C)C(=O)O:

| ion formed | atom | proton affinity (kJ/mol) |
| --- | --- | --- |
| C[NH+](C)CC(C)(C)C(=O)O | N | 977.5 |

CN(C)CC(C)(C)C(N)=O:

| ion formed | atom | proton affinity (kJ/mol) |
| --- | --- | --- |
| C[NH+](C)CC(C)(C)C(N)=O | N | 1001.7 |

CN(C)CC(C)(C)CO:

| ion formed | atom | proton affinity (kJ/mol) |
| --- | --- | --- |
| C[NH+](C)CC(C)(C)CO | N | 993.8 |

CN(C)CC(C)(C)Cc1ccccc1:

| ion formed | atom | proton affinity (kJ/mol) |
| --- | --- | --- |
| C[NH+](C)CC(C)(C)Cc1ccccc1 | N | 996.2 |

CN(C)CC(C)(C)N:

| ion formed | atom | proton affinity (kJ/mol) |
| --- | --- | --- |
| C[NH+](C)CC(C)(C)N | N | 997.2 |
| CN(C)CC(C)(C)[NH3+] | N | 969.6 |

CN(C)CC(C)(C)S(C)(=O)=O:

| ion formed | atom | proton affinity (kJ/mol) |
| --- | --- | --- |
| C[NH+](C)CC(C)(C)S(C)(=O)=O | N | 980.1 |

COC(=O)C(C)(C)C:

| ion formed | atom | proton affinity (kJ/mol) |
| --- | --- | --- |
| COC(=[OH+])C(C)(C)C | O | 845.0 |

COC(=O)C(C)(C)CC#N:

| ion formed | atom | proton affinity (kJ/mol) |
| --- | --- | --- |
| COC(=[OH+])C(C)(C)CC#N | O | 826.8 |
| COC(=O)C(C)(C)CC#[NH+] | N | 825.9 |
| C[OH+]C(=O)C(C)(C)CC#N | O | 761.9 |

COC(=O)C(C)(C)CC(F)(F)F:

| ion formed | atom | proton affinity (kJ/mol) |
| --- | --- | --- |
| COC(=[OH+])C(C)(C)CC(F)(F)F | O | 821.9 |
| C[OH+]C(=O)C(C)(C)CC(F)(F)F | O | 750.4 |

COC(=O)C(C)(C)CC=O:

| ion formed | atom | proton affinity (kJ/mol) |
| --- | --- | --- |
| COC(=[OH+])C(C)(C)CC=O | O | 886.7 |
+++

The warmth of the sun was starting to wane in the late afternoon and the wind had picked up, but I wasn’t cold. Nope. I was sweating as I followed the return path back the way Ethan had led me this morning. I knew where I wanted to go. I could sit there and think for a while . . . and then . . . What then? What would I do then?

The forest path was not as bright as it had been that morning and had definitely lost some of its fairy-tale quality, but I pushed on to my destination and hardly noticed. The metal gate latch opened just as it had before and clanged loudly behind me once I stepped through. I ran up the long gravel drive, kicking up small stones behind me as I plowed on. I hurried, somehow needing to see it again. I breathed a sigh of relief when the mermaid angel statue came into view. Yes. It was still there. I chastised myself for thinking it would be otherwise. It was real and not a figment of my mind. You are so losing it.

I sat right down at the foot of the statue and felt my heart pounding. It beat so hard I’m sure it moved the skin above it. I wasn’t dressed for running, but at least I had on shoes that worked.

I sat there for a long, long time.

The sea looked darker and more blue than it had that morning. The wind was sharper and a hint of rain could be found on the breeze. The smell was a good smell to me; earth and water and air all blended. The smell of life.


Did I have a little life starting inside me? Everyone seemed to think so. The idea of the three of them discussing me like some kind of lab rat still made me see red. Secrets again. Ethan knew I did not do secrets. I just cannot handle them and I doubt I would ever be able to. When I am the last to know things, even if they are small, it takes me right back to that moment when I first saw the video of me on that pool table being . . . f**ked like I was nothing but trash. Worthless. Ugly. So very ugly.

It’s my hang-up. My cross to bear. I hope there comes a day when I can close the lid on that Pandora’s box and keep it closed, but it’s not happened yet. Since meeting Ethan the lid has been knocked off several times.

It’s not his fault, though. I do know that much. It’s mine. I made choices like everyone does. I have to live with them. The old cliché “reap what you sow” makes a lot of sense, actually.

I wasn’t ready to look at the test yet. I just wasn’t. I guess it made me weak, but I don’t claim to be all together in the head. That’s Dr. Roswell’s job, and I’ve given the poor woman plenty to work with over the last years. She would have a field day with this news. I’d need a third job just to pay for the extra therapy.